# To do
How many lines below contain "Lu2IrRh"?

# Input
+++
## Crystal structures (computed, machine-learned potential, ±1.2 kcal/mol per atom)

ReTeSCl4
Space group I-4 (No. 82), 56 atoms in the conventional cell
Cell: a = 10.752 Å, c = 12.919 Å
Re ×8; neighbours 3 S at 2.31 Å, 2 Cl at 2.44 Å, 3 Re at 2.70–2.74 Å, 1 Te at 2.73 Å
Te ×8; neighbours 3 Cl at 2.33–2.85 Å, 1 Re at 2.73 Å
S ×8; neighbours 3 Re at 2.31 Å
Cl ×8; neighbours 1 Te at 2.34 Å
Cl ×8; neighbours 1 Re at 2.44 Å, 1 Te at 2.85 Å
Cl ×8; neighbours 1 Re at 2.44 Å
Cl ×8; neighbours 1 Te at 2.33 Å
Volume 186.7 Å³ per formula unit, formation energy -114 kcal/mol

Lu2IrRh
Space group Fm-3m (No. 225), 16 atoms in the conventional cell
Cell: a = 6.640 Å
Lu ×8; neighbours 4 Ir at 2.88 Å, 4 Rh at 2.88 Å, 6 Lu at 3.32 Å
Ir ×4; neighbours 8 Lu at 2.88 Å, 6 Rh at 3.32 Å
Rh ×4; neighbours 8 Lu at 2.88 Å, 6 Ir at 3.32 Å
Volume 73.2 Å³ per formula unit, formation energy -90 kcal/mol

Mg6TiCu
Space group Amm2 (No. 38), 16 atoms in the conventional cell
Cell: a = 4.823 Å, b = 6.023 Å, c = 10.938 Å
Mg ×4; neighbours 2 Cu at 2.95–3.29 Å, 8 Mg at 2.98–3.09 Å, 2 Ti at 3.10–3.14 Å
Mg ×4; neighbours 8 Mg at 2.94–3.30 Å, 2 Cu at 2.96 Å, 2 Ti at 3.01 Å
Mg ×2; neighbours 10 Mg at 2.94–3.30 Å, 2 Cu at 2.96 Å
Mg ×2; neighbours 2 Ti at 2.93 Å, 10 Mg at 3.02–3.18 Å
Ti ×2; neighbours 10 Mg at 2.93–3.14 Å, 2 Cu at 3.02 Å
Cu ×2; neighbours 10 Mg at 2.95–3.29 Å, 2 Ti at 3.02 Å
Volume 158.9 Å³ per formula unit, formation energy 24 kcal/mol

Ca3AlAs3
Space group Pnma (No. 62), 28 atoms in the conventional cell
Cell: a = 12.144 Å, b = 4.179 Å, c = 13.373 Å
Ca ×4; neighbours 6 As at 2.94–3.34 Å, 3 Al at 3.60–3.71 Å, 8 Ca at 3.75–4.19 Å
Ca ×4; neighbours 5 As at 2.89–3.02 Å, 2 Al at 3.13 Å, 7 Ca at 3.46–4.18 Å
Ca ×4; neighbours 6 As at 2.95–3.30 Å, 7 Ca at 3.46–4.18 Å, 2 Al at 3.65 Å
Al ×4; neighbours 4 As at 2.49–2.53 Å, 7 Ca at 3.13–3.71 Å
As ×4; neighbours 2 Al at 2.53 Å, 5 Ca at 2.93–3.30 Å
As ×4; neighbours 1 Al at 2.50 Å, 6 Ca at 2.89–3.34 Å
As ×4; neighbours 1 Al at 2.49 Å, 6 Ca at 2.94–3.09 Å
Volume 169.7 Å³ per formula unit, formation energy -196 kcal/mol

AgBa4InS6
Space group P2_1/c (No. 14), 48 atoms in the conventional cell
Cell: a = 8.674 Å, b = 8.833 Å, c = 17.681 Å, β = 104.15 °
Ba ×4; neighbours 7 S at 3.11–3.35 Å
Ba ×4; neighbours 7 S at 3.11–3.34 Å
Ba ×4; neighbours 7 S at 3.08–3.35 Å
Ba ×4; neighbours 7 S at 3.03–3.41 Å
In ×4; neighbours 4 S at 2.45 Å
Ag ×4; neighbours 4 S at 2.55–2.66 Å
S ×4; neighbours 1 In at 2.45 Å, 1 Ag at 2.63 Å, 4 Ba at 3.22–3.41 Å
S ×4; neighbours 1 In at 2.46 Å, 5 Ba at 3.24–3.28 Å
S ×4; neighbours 1 In at 2.45 Å, 5 Ba at 3.10–3.35 Å
S ×4; neighbours 1 In at 2.46 Å, 1 Ag at 2.66 Å, 4 Ba at 3.19–3.35 Å
S ×4; neighbours 1 Ag at 2.57 Å, 5 Ba at 3.11–3.13 Å
S ×4; neighbours 1 Ag at 2.55 Å, 5 Ba at 3.03–3.23 Å
Volume 328.4 Å³ per formula unit, formation energy -516 kcal/mol

TiV4Si3
Space group I4/mcm (No. 140), 32 atoms in the conventional cell
Cell: a = 9.499 Å, c = 4.747 Å
Ti ×4; neighbours 2 Ti at 2.37 Å, 4 Si at 2.56 Å, 8 V at 2.98 Å
V ×16; neighbours 6 Si at 2.50–2.75 Å, 7 V at 2.75–3.13 Å, 2 Ti at 2.98 Å
Si ×8; neighbours 8 V at 2.50–2.75 Å, 2 Ti at 2.56 Å
Si ×4; neighbours 2 Si at 2.37 Å, 8 V at 2.51 Å
Volume 107.1 Å³ per formula unit, formation energy -100 kcal/mol

Sc2CoPt
Space group Fm-3m (No. 225), 16 atoms in the conventional cell
Cell: a = 6.417 Å
Sc ×8; neighbours 4 Co at 2.78 Å, 4 Pt at 2.78 Å, 6 Sc at 3.21 Å
Co ×4; neighbours 8 Sc at 2.78 Å, 6 Pt at 3.21 Å
Pt ×4; neighbours 8 Sc at 2.78 Å, 6 Co at 3.21 Å
+++

# Result
1